# Material
=====
Relaxed crystal structures (computed, machine-learned potential, ±0.05 eV/atom)

Ag2HPO4
Space group P3_1 (No. 144), 24 atoms in the conventional cell
Cell: a = 6.173 Å, c = 8.973 Å
Ag ×3 at 0.4972 0.7439 0.9913; neighbours 4 O at 2.21–2.64 Å
Ag ×3 at 0.9269 0.4866 0.9993; neighbours 4 O at 2.26–2.63 Å
P ×3 at 0.3197 0.1527 0.0022; neighbours 4 O at 1.52–1.58 Å
H ×3 at 0.9416 0.9496 0.1785; neighbours 1 O at 1.02 Å
O ×3 at 0.4789 0.0735 0.9123; neighbours 1 P at 1.53 Å, 2 Ag at 2.21–2.27 Å
O ×3 at 0.4824 0.4025 0.0818; neighbours 1 P at 1.53 Å, 3 Ag at 2.22–2.63 Å
O ×3 at 0.1504 0.9416 0.1076; neighbours 1 P at 1.52 Å, 2 Ag at 2.52–2.62 Å
O ×3 at 0.1541 0.2124 0.8936; neighbours 1 H at 1.02 Å, 1 P at 1.58 Å, 1 Ag at 2.64 Å
Volume 98.7 Å³ per formula unit, formation energy -1.440 eV/atom

CuAl2
Space group Fm-3m (No. 225), 12 atoms in the conventional cell
Cell: a = 5.748 Å
Al ×8 at 0.7500 0.2500 0.7500; neighbours 4 Cu at 2.49 Å, 6 Al at 2.87 Å
Cu ×4 at 0.5000 0.0000 0.0000; neighbours 8 Al at 2.49 Å
Volume 47.5 Å³ per formula unit, formation energy -0.165 eV/atom
Same arrangement of atoms: Ca2Sn, PtAl2, Ca2Ge, K2Te

KPuCO5
Space group P6_3/mmc (No. 194), 16 atoms in the conventional cell
Cell: a = 5.070 Å, c = 9.813 Å
K ×2 at 0.0000 0.0000 0.5000; neighbours 12 O at 2.95–3.00 Å
Pu ×2 at 0.6667 0.3333 0.7500; neighbours 8 O at 1.81–2.54 Å
C ×2 at 0.3333 0.6667 0.7500; neighbours 3 O at 1.28 Å
O ×4 at 0.6667 0.3333 0.9344; neighbours 1 Pu at 1.81 Å, 3 K at 3.00 Å
O ×6 at 0.8126 0.1874 0.2500; neighbours 1 C at 1.28 Å, 2 Pu at 2.54 Å, 2 K at 2.95 Å
Volume 109.2 Å³ per formula unit, formation energy -2.477 eV/atom

AuSbAsF9
Space group P2_1/c (No. 14), 48 atoms in the conventional cell
Cell: a = 7.935 Å, b = 9.097 Å, c = 12.613 Å, β = 122.46 °
Sb ×4 at 0.1636 0.6766 0.4225; neighbours 6 F at 1.86–1.95 Å
As ×4 at 0.6371 0.6366 0.8869; neighbours 3 F at 1.67 Å, 1 Au at 2.27 Å
Au ×4 at 0.8806 0.7080 0.0830; neighbours 1 F at 2.11 Å, 1 As at 2.27 Å
F ×4 at 0.4373 0.6870 0.4880; neighbours 1 Sb at 1.87 Å
F ×4 at 0.1159 0.1818 0.1614; neighbours 1 Sb at 1.88 Å
F ×4 at 0.1235 0.7540 0.2665; neighbours 1 Sb at 1.95 Å, 1 Au at 2.11 Å
F ×4 at 0.6990 0.5368 0.8015; neighbours 1 As at 1.67 Å
F ×4 at 0.8082 0.1015 0.9317; neighbours 1 Sb at 1.86 Å
F ×4 at 0.5489 0.0307 0.6304; neighbours 1 As at 1.68 Å
F ×4 at 0.1488 0.4892 0.3575; neighbours 1 Sb at 1.87 Å
F ×4 at 0.8311 0.3709 0.0257; neighbours 1 Sb at 1.88 Å
F ×4 at 0.5007 0.2646 0.7201; neighbours 1 As at 1.67 Å
Volume 192.1 Å³ per formula unit, formation energy -2.056 eV/atom

Sc44Ru7
Space group F-43m (No. 216), 408 atoms in the conventional cell
Cell: a = 20.733 Å
Sc ×48 at 0.0575 0.3365 0.0575
Sc ×24 at 0.1417 0.2500 0.2500
Sc ×16 at 0.9416 0.5584 0.9416
Sc ×48 at 0.5885 0.7143 0.5885
Sc ×48 at 0.6975 0.4877 0.6975
Sc ×16 at 0.6632 0.3368 0.1632
Sc ×16 at 0.5566 0.4434 0.0566
Sc ×16 at 0.8082 0.6918 0.8082
Sc ×48 at 0.6066 0.7112 0.1066
Sc ×48 at 0.6588 0.4784 0.1588
Sc ×24 at 0.6912 0.5000 0.0000
Ru ×16 at 0.1510 0.3490 0.1510
Ru ×24 at 0.5916 0.2500 0.2500
Ru ×16 at 0.4190 0.5810 0.9190
Volume 1114.0 Å³ per formula unit, formation energy -0.179 eV/atom
Same arrangement of atoms: Mg44Rh7, Mg44Ir7

Na4YGaSi2SO12
Space group P1 (No. 1), 126 atoms in the conventional cell
Cell: a = 8.939 Å, b = 8.962 Å, c = 21.858 Å, α = 90.29 °, β = 90.14 °, γ = 118.94 °
Na: neighbours 5 to 9 O at 2.13–3.04 Å
Y: neighbours 6 to 7 O at 2.12–2.74 Å
Ga: neighbours 5 to 6 O at 1.81–2.28 Å
=====

# Request
Copy the lines further up exactly.

# Reply
Relaxed crystal structures (computed, machine-learned potential, ±0.05 eV/atom)

Ag2HPO4
Space group P3_1 (No. 144), 24 atoms in the conventional cell
Cell: a = 6.173 Å, c = 8.973 Å
Ag ×3 at 0.4972 0.7439 0.9913; neighbours 4 O at 2.21–2.64 Å
Ag ×3 at 0.9269 0.4866 0.9993; neighbours 4 O at 2.26–2.63 Å
P ×3 at 0.3197 0.1527 0.0022; neighbours 4 O at 1.52–1.58 Å
H ×3 at 0.9416 0.9496 0.1785; neighbours 1 O at 1.02 Å
O ×3 at 0.4789 0.0735 0.9123; neighbours 1 P at 1.53 Å, 2 Ag at 2.21–2.27 Å
O ×3 at 0.4824 0.4025 0.0818; neighbours 1 P at 1.53 Å, 3 Ag at 2.22–2.63 Å
O ×3 at 0.1504 0.9416 0.1076; neighbours 1 P at 1.52 Å, 2 Ag at 2.52–2.62 Å
O ×3 at 0.1541 0.2124 0.8936; neighbours 1 H at 1.02 Å, 1 P at 1.58 Å, 1 Ag at 2.64 Å
Volume 98.7 Å³ per formula unit, formation energy -1.440 eV/atom

CuAl2
Space group Fm-3m (No. 225), 12 atoms in the conventional cell
Cell: a = 5.748 Å
Al ×8 at 0.7500 0.2500 0.7500; neighbours 4 Cu at 2.49 Å, 6 Al at 2.87 Å
Cu ×4 at 0.5000 0.0000 0.0000; neighbours 8 Al at 2.49 Å
Volume 47.5 Å³ per formula unit, formation energy -0.165 eV/atom
Same arrangement of atoms: Ca2Sn, PtAl2, Ca2Ge, K2Te

KPuCO5
Space group P6_3/mmc (No. 194), 16 atoms in the conventional cell
Cell: a = 5.070 Å, c = 9.813 Å
K ×2 at 0.0000 0.0000 0.5000; neighbours 12 O at 2.95–3.00 Å
Pu ×2 at 0.6667 0.3333 0.7500; neighbours 8 O at 1.81–2.54 Å
C ×2 at 0.3333 0.6667 0.7500; neighbours 3 O at 1.28 Å
O ×4 at 0.6667 0.3333 0.9344; neighbours 1 Pu at 1.81 Å, 3 K at 3.00 Å
O ×6 at 0.8126 0.1874 0.2500; neighbours 1 C at 1.28 Å, 2 Pu at 2.54 Å, 2 K at 2.95 Å
Volume 109.2 Å³ per formula unit, formation energy -2.477 eV/atom

AuSbAsF9
Space group P2_1/c (No. 14), 48 atoms in the conventional cell
Cell: a = 7.935 Å, b = 9.097 Å, c = 12.613 Å, β = 122.46 °
Sb ×4 at 0.1636 0.6766 0.4225; neighbours 6 F at 1.86–1.95 Å
As ×4 at 0.6371 0.6366 0.8869; neighbours 3 F at 1.67 Å, 1 Au at 2.27 Å
Au ×4 at 0.8806 0.7080 0.0830; neighbours 1 F at 2.11 Å, 1 As at 2.27 Å
F ×4 at 0.4373 0.6870 0.4880; neighbours 1 Sb at 1.87 Å
F ×4 at 0.1159 0.1818 0.1614; neighbours 1 Sb at 1.88 Å
F ×4 at 0.1235 0.7540 0.2665; neighbours 1 Sb at 1.95 Å, 1 Au at 2.11 Å
F ×4 at 0.6990 0.5368 0.8015; neighbours 1 As at 1.67 Å
F ×4 at 0.8082 0.1015 0.9317; neighbours 1 Sb at 1.86 Å
F ×4 at 0.5489 0.0307 0.6304; neighbours 1 As at 1.68 Å
F ×4 at 0.1488 0.4892 0.3575; neighbours 1 Sb at 1.87 Å
F ×4 at 0.8311 0.3709 0.0257; neighbours 1 Sb at 1.88 Å
F ×4 at 0.5007 0.2646 0.7201; neighbours 1 As at 1.67 Å
Volume 192.1 Å³ per formula unit, formation energy -2.056 eV/atom

Sc44Ru7
Space group F-43m (No. 216), 408 atoms in the conventional cell
Cell: a = 20.733 Å
Sc ×48 at 0.0575 0.3365 0.0575
Sc ×24 at 0.1417 0.2500 0.2500
Sc ×16 at 0.9416 0.5584 0.9416
Sc ×48 at 0.5885 0.7143 0.5885
Sc ×48 at 0.6975 0.4877 0.6975
Sc ×16 at 0.6632 0.3368 0.1632
Sc ×16 at 0.5566 0.4434 0.0566
Sc ×16 at 0.8082 0.6918 0.8082
Sc ×48 at 0.6066 0.7112 0.1066
Sc ×48 at 0.6588 0.4784 0.1588
Sc ×24 at 0.6912 0.5000 0.0000
Ru ×16 at 0.1510 0.3490 0.1510
Ru ×24 at 0.5916 0.2500 0.2500
Ru ×16 at 0.4190 0.5810 0.9190
Volume 1114.0 Å³ per formula unit, formation energy -0.179 eV/atom
Same arrangement of atoms: Mg44Rh7, Mg44Ir7

Na4YGaSi2SO12
Space group P1 (No. 1), 126 atoms in the conventional cell
Cell: a = 8.939 Å, b = 8.962 Å, c = 21.858 Å, α = 90.29 °, β = 90.14 °, γ = 118.94 °
Na: neighbours 5 to 9 O at 2.13–3.04 Å
Y: neighbours 6 to 7 O at 2.12–2.74 Å
Ga: neighbours 5 to 6 O at 1.81–2.28 Å